Saturday, January 05, 2013

Incentives Matter

Wow.  This is amazing.

So, remember what I said about prices, giving accurate signals about scarcity?

That's all out the window if you impose subsidies.  Then, you aren't making something because it's scarce.  You are making it because it's SUBSIDIZED!  And it turns out you can make a lot of money by shipping cargo back and forth across the border with Canada, without ever unloading it.  Because we subsidize the transport, with credits.

-- a data listing --
'''
# LTa7O19 in P-6c2 (No. 188): L = La, Gd, Ho and Lu (calculated, from a machine-learned potential, ±0.03 eV per atom)

| compound | a (Å) | c (Å) | volume per formula unit (Å³) | L–O distance (Å) | formation energy (eV per formula unit) |
| --- | --- | --- | --- | --- | --- |
| LaTa7O19 | 6.210 | 19.983 | 333.7 | 2.46 | -86.32 |
| GdTa7O19 | 6.187 | 19.881 | 329.6 | 2.40 | -85.99 |
| HoTa7O19 | 6.179 | 19.850 | 328.2 | 2.37 | -86.02 |
| LuTa7O19 | 6.172 | 19.826 | 327.0 | 2.35 | -85.69 |
'''

Excerpt (emphases added): A cargo train filled with biofuels crossed the border between the US and Canada 24 times between the 15th of June and the 28th of June 2010; not once did it unload its cargo, yet it still earned millions of dollars. CBC News of Canada was the first to pick up on this story on the 3rd of December 2012, and began their own investigation into the possible explanations behind this odd behaviour.

...[Investigators] managed to obtain an internal email which stated that the cars of the train were all reconfigured between each trip but that the cargo was never actually unloaded, because “each move per car across the border is revenue generated”, the sale of the cargo itself was inconsequential.
The cargo of the train was owned by Bioversal Trading Inc., or its US partner Verdero, depending on what stage of the trip it was at. The companies “made several million dollars importing and exporting the fuel to exploit a loophole in a U.S. green energy program.” Each time the loaded train crossed the border the cargo earned its owner a certain amount of Renewable Identification Numbers (RINs), which were awarded by the US EPA to “promote and track production and importation of renewable fuels such as ethanol and biodiesel.” The RINs were supposed to be retired each time the shipment passed the border, but due to a glitch not all of them were. This enabled Bioversal to accumulate over 12 million RINs from the 24 trips, worth between 50 cents and $1 each, which they can then sell on to oil companies that [haven't satisfied EPA renewable fuel quotas].   

A nod to Jeremy B.


  1. Sweet Jesus I loathe our alternative energy rent machine.

-- simulation data --
____________
Crystal structures (calculated, ±1.2 kcal/mol per atom)

DyPdP
Space group Pnma (No. 62), 12 atoms in the conventional cell
Cell: a = 6.843 Å, b = 3.983 Å, c = 7.696 Å
Dy ×4; neighbours 5 P at 2.82–2.89 Å, 6 Pd at 2.99–3.24 Å, 6 Dy at 3.54–3.98 Å
P ×4; neighbours 4 Pd at 2.53–2.76 Å, 5 Dy at 2.82–2.89 Å
Pd ×4; neighbours 4 P at 2.53–2.76 Å, 6 Dy at 2.99–3.24 Å, 2 Pd at 3.01 Å
Volume 52.4 Å³ per formula unit, formation energy -95 kcal/mol

PrCuPb
Space group P6_3/mmc (No. 194), 6 atoms in the conventional cell
Cell: a = 4.572 Å, c = 7.859 Å
Pr ×2; neighbours 6 Pb at 3.29 Å, 6 Cu at 3.29 Å, 8 Pr at 3.93–4.57 Å
Cu ×2; neighbours 3 Pb at 2.64 Å, 6 Pr at 3.29 Å
Pb ×2; neighbours 3 Cu at 2.64 Å, 6 Pr at 3.29 Å
Volume 71.1 Å³ per formula unit, formation energy -41 kcal/mol
Same arrangement of atoms: EuAgP, DyCuSi, TmCuSi, SmPdP

K2NaMnO4
Space group Fddd (No. 70), 128 atoms in the conventional cell
Cell: a = 10.364 Å, b = 11.275 Å, c = 16.944 Å
K ×16; neighbours 8 O at 2.61–3.06 Å
K ×16; neighbours 8 O at 2.78–3.00 Å
Na ×16; neighbours 6 O at 2.31–2.66 Å
Mn ×16; neighbours 4 O at 1.70 Å
O ×32; neighbours 1 Mn at 1.70 Å, 1 Na at 2.33 Å, 4 K at 2.61–2.97 Å
O ×32; neighbours 1 Mn at 1.70 Å, 2 Na at 2.31–2.66 Å, 4 K at 2.95–3.06 Å
Volume 123.7 Å³ per formula unit, formation energy -341 kcal/mol

CaSi2O5
Space group P-1 (No. 2), 32 atoms in the conventional cell
Cell: a = 6.480 Å, b = 7.221 Å, c = 7.522 Å, α = 69.57 °, β = 81.60 °, γ = 84.77 °
Ca ×2; neighbours 9 O at 2.30–2.99 Å
Ca ×2; neighbours 9 O at 2.29–3.11 Å
Si ×2; neighbours 4 O at 1.59–1.63 Å
Si ×2; neighbours 4 O at 1.61–1.64 Å
Si ×2; neighbours 5 O at 1.67–1.81 Å
Si ×1; neighbours 6 O at 1.75–1.85 Å
Si ×1; neighbours 6 O at 1.73–1.84 Å
O ×2; neighbours 2 Si at 1.61–1.84 Å, 1 Ca at 2.45 Å
O ×2; neighbours 2 Si at 1.63–1.79 Å, 2 Ca at 2.35–2.40 Å
O ×2; neighbours 2 Si at 1.67–1.73 Å, 1 Ca at 2.34 Å
O ×2; neighbours 2 Si at 1.63–1.79 Å, 2 Ca at 2.56–2.89 Å
O ×2; neighbours 2 Si at 1.64–1.69 Å, 2 Ca at 2.48–2.99 Å
O ×2; neighbours 2 Si at 1.68–1.75 Å, 1 Ca at 2.29 Å
O ×2; neighbours 2 Si at 1.63–1.81 Å, 2 Ca at 2.45 Å
O ×2; neighbours 2 Si at 1.63–1.77 Å, 2 Ca at 2.43–2.49 Å
O ×2; neighbours 2 Si at 1.63–1.85 Å, 2 Ca at 2.45–2.54 Å
O ×2; neighbours 1 Si at 1.59 Å, 3 Ca at 2.30–3.11 Å
Volume 81.5 Å³ per formula unit, formation energy -603 kcal/mol


# Relaxed crystal structures (computed, machine-learned potential, ±1.2 kcal/mol per atom)

SbNS2Cl6
Space group Immm (No. 71), 20 atoms in the conventional cell
Cell: a = 6.974 Å, b = 7.923 Å, c = 9.065 Å
Sb ×2; neighbours 6 Cl at 2.36 Å
S ×4; neighbours 1 N at 1.49 Å
N ×2; neighbours 2 S at 1.49 Å
Cl ×8; neighbours 1 Sb at 2.37 Å
Cl ×4; neighbours 1 Sb at 2.36 Å
Volume 250.4 Å³ per formula unit, formation energy -102 kcal/mol

NO
Space group C2/c (No. 15), 16 atoms in the conventional cell
Cell: a = 7.188 Å, b = 5.137 Å, c = 6.688 Å, β = 104.28 °
N ×4; neighbours 1 N at 1.40 Å
N ×4; neighbours 2 O at 1.22 Å, 1 N at 1.40 Å
O ×8; neighbours 1 N at 1.22 Å
Volume 29.9 Å³ per formula unit, formation energy 44 kcal/mol

ErScO3
Space group Pnma (No. 62), 20 atoms in the conventional cell
Cell: a = 5.683 Å, b = 7.874 Å, c = 5.380 Å
Er ×4; neighbours 8 O at 2.21–2.86 Å
Sc ×4; neighbours 6 O at 2.07–2.12 Å
O ×8; neighbours 2 Sc at 2.07–2.09 Å, 3 Er at 2.23–2.86 Å
O ×4; neighbours 2 Sc at 2.12 Å, 2 Er at 2.21–2.30 Å
Volume 60.2 Å³ per formula unit, formation energy -456 kcal/mol

CuH4P2O4
Space group Pbca (No. 61), 44 atoms in the conventional cell
____________

  2. Palm hits forehead.

  3. How can people believe markets are not efficient? Seems to me that the EPA created a large pile of money for someone to pick up. Verdaro found it, and figured out what to do to get it. Good for them. Just like great advertising can kill a poor product, efficient markets illuminate and exploit poor central planning. (Is "poor central planning" redundant?)
